<<<
Proton affinities, computed (gas phase, 298.15 K, ±1.9 kJ/mol)

C#CCC=CCSC

| ion formed | atom | proton affinity (kJ/mol) |
| --- | --- | --- |
| C#CCC=CC[SH+]C | S | 847 |

CC(C)CN=CCF

| ion formed | atom | proton affinity (kJ/mol) |
| --- | --- | --- |
| CC(C)C[NH+]=CCF | N | 932 |


Enthalpies of homolysis, computed (isolated molecules, 298.15 K, machine-learned potential, ±2 kJ/mol):

**NC(OCC(=O)OC1Cc2ccccc21)c1nn[nH]n1**

bond  radicals formed                                             enthalpy of homolysis (kJ/mol)
C-O   N[CH]c1nn[nH]n1 + [O]CC(=O)OC1Cc2ccccc21                    312.0
C-N   amino radical, [NH2] + O=C(CO[CH]c1nn[nH]n1)OC1Cc2ccccc21   339.6
C-O   NC([O])c1nn[nH]n1 + [CH2]C(=O)OC1Cc2ccccc21                 342.5
C-O   NC(OCC([O])=O)c1nn[nH]n1 + [CH]1Cc2ccccc21                  355.6
C-H   NC(O[CH]C(=O)OC1Cc2ccccc21)c1nn[nH]n1 + hydrogen atom, [H]  366.0
C-H   N[C](OCC(=O)OC1Cc2ccccc21)c1nn[nH]n1 + hydrogen atom, [H]   367.2
C-C   [CH2]OC(N)c1nn[nH]n1 + O=[C]OC1Cc2ccccc21                   373.1
C-H   NC(OCC(=O)O[C]1Cc2ccccc21)c1nn[nH]n1 + hydrogen atom, [H]   385.4
C-H   NC(OCC(=O)OC1[CH]c2ccccc21)c1nn[nH]n1 + hydrogen atom, [H]  390.0
C-O   NC(OC[C]=O)c1nn[nH]n1 + [O]C1Cc2ccccc21                     417.0
N-H   [NH]C(OCC(=O)OC1Cc2ccccc21)c1nn[nH]n1 + hydrogen atom, [H]  435.9
C-C   N[CH]OCC(=O)OC1Cc2ccccc21 + [c]1nn[nH]n1                    459.0
N-H   NC(OCC(=O)OC1Cc2ccccc21)C1=N[N]N=N1 + hydrogen atom, [H]    461.0
C-H   NC(OCC(=O)OC1Cc2c[c]ccc21)c1nn[nH]n1 + hydrogen atom, [H]   469.4
C-H   NC(OCC(=O)OC1Cc2cc[c]cc21)c1nn[nH]n1 + hydrogen atom, [H]   470.3
C-H   NC(OCC(=O)OC1Cc2[c]cccc21)c1nn[nH]n1 + hydrogen atom, [H]   471.8
C-H   NC(OCC(=O)OC1Cc2ccc[c]c21)c1nn[nH]n1 + hydrogen atom, [H]   475.7

**C#CCOC(=N)CC=C**

bond  radicals formed                          enthalpy of homolysis (kJ/mol)
C-O   C#C[CH2] + C=CCC(=N)[O]                  280.8
C-C   C#CCO[C]=N + allyl radical, [CH2]C=C     337.1
C-H   C#CCOC(=N)[CH]C=C + hydrogen atom, [H]   356.4
C-H   C#C[CH]OC(=N)CC=C + hydrogen atom, [H]   365.5
C-C   C#CCOC([CH2])=N + vinyl radical, [CH]=C  397.0
N-H   C#CCOC(=[N])CC=C + hydrogen atom, [H]    416.4
C-O   C#CC[O] + C=CC[C]=N                      417.4
C-H   C#CCOC(=N)C[C]=C + hydrogen atom, [H]    454.0
C-H   [CH]=CCC(=N)OCC#C + hydrogen atom, [H]   468.4
C-C   [C]#C + [CH2]OC(=N)CC=C                  507.8
C-H   [C]#CCOC(=N)CC=C + hydrogen atom, [H]    559.1

**C=CC(NC=CCC(C)=O)B(O)O**

bond  radicals formed                                  enthalpy of homolysis (kJ/mol)
C-N   C=C[CH]B(O)O + CC(=O)CC=C[NH]                    220.6
C-C   [CH2]C=CNC(C=C)B(O)O + acetyl radical, C[C]=O    288.6
C-H   C=CC(NC=C[CH]C(C)=O)B(O)O + hydrogen atom, [H]   301.9
C-H   C=C[C](NC=CCC(C)=O)B(O)O + hydrogen atom, [H]    304.6
C-B   C=C[CH]NC=CCC(C)=O + O[B]O                       329.7
C-C   vinyl radical, [CH]=C + CC(=O)CC=CN[CH]B(O)O     339.4
N-H   C=CC([N]C=CCC(C)=O)B(O)O + hydrogen atom, [H]    344.9
C-C   C=CC(NC=CC[C]=O)B(O)O + methyl radical, [CH3]    362.5
C-H   [CH2]C(=O)CC=CNC(C=C)B(O)O + hydrogen atom, [H]  399.5
C-C   [CH]=CNC(C=C)B(O)O + [CH2]C(C)=O                 410.1
C-N   C=CC([NH])B(O)O + [CH]=CCC(C)=O                  419.4
C-H   C=CC(N[C]=CCC(C)=O)B(O)O + hydrogen atom, [H]    448.8
C-H   C=[C]C(NC=CCC(C)=O)B(O)O + hydrogen atom, [H]    457.4
C-H   C=CC(NC=[C]CC(C)=O)B(O)O + hydrogen atom, [H]    465.3
C-H   [CH]=CC(NC=CCC(C)=O)B(O)O + hydrogen atom, [H]   467.8
>>>

Keep only the lines before this with "formed".

| ion formed | atom | proton affinity (kJ/mol) |
| ion formed | atom | proton affinity (kJ/mol) |
bond  radicals formed                                             enthalpy of homolysis (kJ/mol)
bond  radicals formed                          enthalpy of homolysis (kJ/mol)
bond  radicals formed                                  enthalpy of homolysis (kJ/mol)

“What’s in a name?” Juliet asks, rhetorically. And goes on to insist that “a rose by any other name would smell as sweet.” She’s right – but only as far as the rose goes. She’s engaged in this monologue because she’s discovered the boy she’s fallen in love with, Romeo, is a Montague. And the Montagues are the sworn enemies of her own Capulet family. If only he’d been called Romeo Smith, how differently things might have turned out.
(Wait. Smith is hardly Italian. Better make that – short pause to consult Google translate – Romeo Ferraio!)
Names are important
Love them or hate them, our names are important to us. They’re things we’ve grown up with. All our lives we’ve associated them with ourselves. We’ve enjoyed our names or fought against them, kicked them about and altered them (or let other people alter them). We’ve signed documents with them, presented ourselves by them. They mean something.
In fiction names perform a similar function. They label, and to some extent they describe, a character. On the one hand they are a little box in which the author, over the many pages of a novel, can place features that are unique to the character that bears the name. After a time, if the author has been successful, mentioning the name summons up the character in the mind of the reader. The name becomes a shorthand for the character.
Romy Hope and Matt Strong
On the other hand, the name itself may convey something to the reader without the author adding any further information. Naming a character Hope or Strong may be a bit obvious, but it can quickly establish a significant personality trait, which – in a short story perhaps – may save the author an awful lot of words. (And then you can spend the rest of the story undermining expectations by making Hope downhearted or anxious; Strong someone who is weak and vacillating.)
But fictional names can also be ways to explore characters. Just as people in real life don’t always like their names, or sometimes want to change them, maybe our characters feel the same way. Name a character Martin or Rosemary and discover Martin may prefer Marty, Mart or Matt. Or find that Rosemary really hates to be associated with a herb, or “that damn folk song!” She prefers to be Rory or Romy. (And then find that she calls Martin: Smarty-Marty.)
It gives so much more to explore.
Placeholder names

All of which is to say that I find it really difficult to understand other writers who tell me they use “placeholder” names while they are writing. “My protagonist is X, my antagonist is Y. My love interest is L1 and the character X has casual sex with is L2.” Why would you do that?
But, I’ve heard it so often I have to accept, it’s just the way some writers are most comfortable working. I suppose they aim to get the story down and worry about the names later.
For a period I shared texts on the (now defunct) YouWriteOn website. You got randomly assigned other writers’ texts and you had to review and rate them. In return, other writers reviewed and rated yours. I was sent this US Marine/SWAT based thriller story to read, and it wasn’t bad.
There was a large cast of (male) characters, though. All the good-guys, and all the drugs gang they were chasing. And I started to notice a naming pattern. There was an Adam, and a Seth. There was Enoch, Caleb and Jared. Then Aaron and Noah, Levi and Moses. I wondered when Job would put in an appearance … and he did!
After a few pages the cast list had me almost convinced the author was describing a hit squad of Mossad agents targetting an ultra-orthodox Jewish sect. I wrote as much in my comments. The author responded with incredulity, and not a little irritation. He was just using these Bible names as placeholders, he wrote. “Obviously.”

I can’t do that!
As long as I’m writing something character-based, I have to name my characters. Without a name I feel I don’t know them. I can’t know them. For me, names are the keys to my characters’ souls.
These characters are my children. How much time and effort do parents-to-be put into choosing the names of their anticipated children? Why would I not put at least a fraction of the same effort into naming my characters?
It’s not like it’s difficult nowadays. There are dozens of websites with lists of “names for your baby.” Many include information such the original meaning of the name, the ethnic origin of the name, examples of famous people who have had this name. Some websites will also give a cabbalistic or numerological interpretation of the name.
OK, a lot of this is dodgy. But that doesn’t matter because I’m not relying on it for concrete facts. I’m mining it for associations and qualities that will help me round my characters out.
I feel, if I put this effort into my characters, then they will reward me. So far, they have. True, sometimes what they reward me with knocks the story I thought I was telling off course. But then I’ve found a different story as a result.
And never have I felt that any of my characters would be just the same if they had a different name.
What’s your practice in naming your characters? Do you use placeholders or do you name your characters before you even start writing?
Most of this post also appeared as my member’s blog post of the week on the website of Writers Abroad.
This is the first of a planned occasional series of posts about naming characters.
A word about the illustrations. The line drawings in the Romeo and Juliet and Moses pictures come from the free-to-use ClipArt ETC collection at the University of San Francisco, to whom many thanks!